Worldlog Hafta 03 – 2009

16 Ocak 2009

Herkesin 2009 yeni yilini kutluyorum! Biraz önce son noktayi koydum yeni kitabim olan “Hayvanlarla ayni olan insan mutlulugu”Kitabimda ele aldigim noktalar kredi krizi, iklim krizi, gida krizi, tatlisu krizi, nakit krizi, biyo endustri krizi. Bu krizlerin tamami birbiriyle benzeyis göstermektedir, nedeni ise insanoglunun hirsi ve kisa vadeli düsünmek oluyor. Hic bir krizin olmamasi gerekiyordu hayvanlarin dünyasinda, eger insanlar olmasaydi. Insanlari hayvanlardan ayiran nokta ise üstün bir zekaya sahip olmalari ve ahlaki duygu ve seceneklerinin ayirt etmekte mani olmaktadir. “Hayvanlarla ayni olmak, insan mutlulugudur” mart ayinda cikacak olan kitabimdir ayni zamanda kitaplar haftasina da rastlamaktadir, ayni zamanda Hollanda edebiyatinda gececek olan tema ‘tjielp tjielp’.

Rakamlarlada görmek mümkün partimizin iyi gitigini. Hayvan koruma partisinin gecen seneye göre üye sayisinin müthis bir yükselme oldu. Bu yükselis %15 arti rakam olarak 8012’dir. Mualefet olarak biz ilerlerken diger yönetimde bulunan partiler üye kaybetmektedir, diger mualefet partilerden ve sadece yesiller partisi haric bu partilerdede üyeler yükselmektedir. Ortalama 12 miljon secmenden %2,5 Hollandali herhangi bir partiye.

The text is interrupted here by a data listing:
/*
Relaxed crystal structures (computed, from a machine-learned potential, ±0.05 eV/atom)

### KAsO3
Space group P2_12_12_1 (No. 19), 20 atoms in the conventional cell
Cell: a = 4.548 Å, b = 5.892 Å, c = 12.818 Å
K ×4 at 0.2905 0.8174 0.6414; neighbours 8 O at 2.70–3.42 Å
As ×4 at 0.8396 0.3092 0.5781; neighbours 4 O at 1.63–1.76 Å
O ×4 at 0.7696 0.1218 0.6685; neighbours 1 As at 1.63 Å, 3 K at 2.71–2.99 Å
O ×4 at 0.7796 0.5807 0.5920; neighbours 1 As at 1.63 Å, 3 K at 2.70–3.05 Å
O ×4 at 0.7143 0.2211 0.4544; neighbours 2 As at 1.76 Å, 2 K at 3.00–3.42 Å
Volume 85.9 Å³ per formula unit, formation energy −1.780 eV/atom

### Li3Co
Space group P6_3/mmc (No. 194), 8 atoms in the conventional cell
Cell: a = 5.525 Å, c = 4.592 Å
Li ×6 at 0.3472 0.1736 0.7500; neighbours 8 Li at 2.65–2.88 Å, 4 Co at 2.76 Å
Co ×2 at 0.6667 0.3333 0.2500; neighbours 12 Li at 2.76 Å
Volume 60.7 Å³ per formula unit, formation energy 0.319 eV/atom
*/

Gecen sene bayagi bir sorular sorduk, Oda baskani Gerdi Verbeet’in yillik rapor göstermektedirki sebep olan seyler var. Benzer olay, Zirayi ve Tarim Bakani Verburg . Yeni yilda yaptigi konusmasinda ‘genetik manipulasyon yok etmek’. Bu su manaya gelmektedir Bakan meclisten ayri genetik manipulasyon ürunlerin soya ve tohum’larin serbest ülkemize giris hakki.

Bakan Verburge göre dikkate deger görüs noktalar: Mecliste benim sordugum bir soruya neden güvercinler degisik tarzda öldürülmektedir, bakanin aciklamasi ve güvercinlerin kafalarini cevirerek öldürmek veya kafayi gövdeden cekerek öldürmek bunlari hayvan canliyken yapiliyor.

+++
Mixtures of solids and their lowest-energy products at 0 K (calculated, from a machine-learned potential)

GeS + Pb = Ge + PbS
Formation energies (kcal/mol): GeS -14; Pb 0; Ge 0; PbS -23.
ΔE = 1×(0) + 1×(-23) − 1×(-14) − 1×(0) = -9 ± 2 kcal/mol

EuSe + SiSe2: no products of lower energy found

CdBr2 + WBr4: no products of lower energy found

BeBr2 + Co: no products of lower energy found

* * *

PbSe + Ho2Se3: no products of lower energy found
3 SiO2 + 5 Mn = Mn3Si + 2 MnSiO3   -31 ± 30 kJ/mol


Crystal structures (computed, machine-learned potential, ±0.7 kcal/mol per atom)

### SrPrAlO4
Space group I4mm (No. 107), 14 atoms in the conventional cell
Cell: a = 3.723 Å, c = 12.327 Å
Sr ×2; neighbours 9 O at 2.42–2.65 Å
Pr ×2; neighbours 9 O at 2.38–2.64 Å
Al ×2; neighbours 6 O at 1.87–2.04 Å
O ×2; neighbours 1 Al at 2.04 Å, 1 Sr at 2.42 Å, 4 Pr at 2.64 Å
O ×2; neighbours 1 Al at 1.99 Å, 1 Pr at 2.38 Å, 4 Sr at 2.65 Å
O ×4; neighbours 2 Al at 1.87 Å, 2 Pr at 2.51 Å, 2 Sr at 2.61 Å
Volume 85.4 Å³ per formula unit, formation energy -573 kcal/mol
Same arrangement of atoms: SrCoEuO4, CaGdAlO4, SrCeVO4, CaCoNdO4

### SrPrAl3O7
Space group Cmm2 (No. 35), 48 atoms in the conventional cell
Cell: a = 11.069 Å, b = 11.084 Å, c = 5.168 Å
Sr ×4; neighbours 8 O at 2.53–2.91 Å
Pr ×4; neighbours 8 O at 2.33–2.87 Å
Al ×4; neighbours 4 O at 1.74–1.75 Å
Al ×4; neighbours 4 O at 1.72–1.77 Å
Al ×4; neighbours 4 O at 1.75 Å
O ×4; neighbours 1 Al at 1.74 Å, 2 Pr at 2.52 Å, 1 Sr at 2.55 Å
O ×4; neighbours 1 Al at 1.72 Å, 1 Pr at 2.33 Å, 2 Sr at 2.66 Å
O ×2; neighbours 2 Al at 1.72 Å, 2 Sr at 2.53 Å
O ×2; neighbours 2 Al at 1.75 Å, 2 Pr at 2.45 Å
O ×8; neighbours 2 Al at 1.75 Å, 1 Sr at 2.55 Å, 1 Pr at 2.87 Å
O ×8; neighbours 2 Al at 1.76 Å, 1 Pr at 2.46 Å, 1 Sr at 2.91 Å
Volume 158.5 Å³ per formula unit, formation energy -986 kcal/mol

### RbAl11O17
Space group P6_3/mmc (No. 194), 58 atoms in the conventional cell
Cell: a = 5.578 Å, c = 22.777 Å
Rb ×2; neighbours 9 O at 2.90–3.22 Å
Al ×12; neighbours 6 O at 1.80–2.02 Å
Al ×4; neighbours 4 O at 1.71–1.78 Å
Al ×4; neighbours 4 O at 1.79–1.81 Å
Al ×2; neighbours 6 O at 1.88 Å
O ×12; neighbours 4 Al at 1.79–2.02 Å
O ×12; neighbours 3 Al at 1.78–1.82 Å, 1 Rb at 2.90 Å
O ×2; neighbours 2 Al at 1.71 Å, 3 Rb at 3.22 Å
O ×4; neighbours 3 Al at 1.80 Å
O ×4; neighbours 4 Al at 1.81–1.97 Å
Volume 306.8 Å³ per formula unit, formation energy -2288 kcal/mol
Same arrangement of atoms: KFe11O17, KAl11O17

### RbAlO2
Space group Fd-3m (No. 227), 32 atoms in the conventional cell
Cell: a = 7.993 Å
Rb ×8; neighbours 12 O at 3.31 Å
Al ×8; neighbours 4 O at 1.73 Å
O ×16; neighbours 2 Al at 1.73 Å, 6 Rb at 3.31 Å
Volume 63.8 Å³ per formula unit, formation energy -267 kcal/mol
Same arrangement of atoms: CsNbN2, CsFeO2, RbGaO2, RbNiO2

### Rb3AlO3
Space group C2/m (No. 12), 28 atoms in the conventional cell
Cell: a = 7.243 Å, b = 11.324 Å, c = 6.706 Å, β = 104.30 °
Rb ×4; neighbours 5 O at 2.70–2.93 Å
Rb ×4; neighbours 6 O at 2.82–3.24 Å
Rb ×4; neighbours 6 O at 2.81–3.30 Å
Al ×4; neighbours 4 O at 1.75–1.83 Å
O ×8; neighbours 1 Al at 1.75 Å, 6 Rb at 2.81–2.95 Å
O ×4; neighbours 2 Al at 1.83 Å, 5 Rb at 2.70–3.30 Å
Volume 133.2 Å³ per formula unit, formation energy -357 kcal/mol

### RbAlO3
Space group P4/mmm (No. 123), 5 atoms in the conventional cell
Cell: a = 4.037 Å, c = 3.690 Å
Rb ×1; neighbours 12 O at 2.73–2.85 Å
Al ×1; neighbours 6 O at 1.84–2.02 Å
O ×2; neighbours 2 Al at 2.02 Å, 4 Rb at 2.73 Å
+++
(end of the data)

Yeni bir bakis acisi bilenbir kisi diye söyleyelim….Bakan bu ikisi arasinda alaka
görememektedir güvercin bakicileri ve evcil olmayan vahsi güvercinler arasinda. Bunlar hakkinda daha sorulacak sorularim var.

Bakan sunu agizindan kacirdi ‘evcil hayvan bakani’ herhalde demek istedigi hayvanlarin gelecegi veya sevgisi degilde ekonomik alanda ne kazanabiliriz üretim nedir ne elde edebiliriz.

Sonuc olarak ingilizce yapmis oldugum interviyu senenin sonunda Ticari gazete olan NRC yaptim.

Haftaya görüsmek üzere !

Best wishes to everybody in 2009! I've just put the finishing touches on my latest book “The Equality of Animals, the Happiness of People”. In my book I describe the correlation between the credit crisis, climate crisis, food crisis, fresh water crisis, value crisis and the bio diversity crisis. These crises show significant similarities, in that they were caused by human greed and sort-term thinking. None of the crises could have occurred in the animal world without the presence of humans. Humans differentiate themselves from animals with higher intelligence and the ability to make moral, ethical decisions, but turns this differentiation to its disadvantage. “The Equality of Animals, the Happiness of People” will appear in March in the Book Week framework. It's a week designed to promote Dutch literature, and its theme will be “Tweet, Tweet”.

Recent figures show that the party is doing well because The Party for the Animals has gained a lot of members this past year. We have 15% more members now for a total of 8012. This is opposite to the ruling political parties in the Netherlands; they are losing members. The other opposition parties, except for GroenLinks, are also gaining members. The total number of people who joined a political party this year is down. Approximately 2.5% of the 12 million people eligible to vote in the Netherlands is now a member of a party.

We asked a lot of questions last year, if we look at Gerdi Verbeet's annual report. We will continue to ask even more because Minister of Agriculture Verberg is on a collision course. In her new year's address she said that she would like to “remove the taboo' on genetic manipulation (except she used the word “modification” because it sounds less scary). This means that the Minister, against the House's wishes, wants to allow free entry of products such as soya and rape seed into our country.

Some more of Minister Verberg's unusual stand points: answering questions to the House that I posed about the way in which city pigeons were killed, the Minister said that it is permitted to twist the pigeons head from its body, while the animal is still alive.

Let's just say this is a whole new look at the issue of stewardship… and the Minister does not see a single connection between the increase in keeping pigeons and the increase of city pigeons running wild. I still have a few more questions that I will ask as soon as possible.

Then the Minister let slip that she is not the “Minister for house pets”, by this she obviously wants to show her lack of interest in the wellbeing of house pets, but would rather chiefly busy herself with the economic background of production animals. This is a direct declaration of war to anyone who holds their house pet dear.

To finish I would like to point you towards and English language interview I had with the NRC Handelsblad at the end of last year.

See you next week!